=====
Computed forces (kcal/mol/Å, ±0.2) and positions (Å), distorted molecules. Atoms in the order of the SMILES, hydrogens last

C=C(C)[C@H](NC(F)(F)F)C(=O)O

Energy above the relaxed shape: 6.6 kcal/mol

atom Fx Fy Fz x y z
C1 1.3 -4.1 2.9 -1.988 -0.287 1.318
C2 1.9 19.5 -19.1 -0.750 -0.524 0.888
C3 -56.6 -52.3 82.3 0.175 -1.557 1.358
C4 -4.5 7.1 -4.6 -0.150 0.341 -0.201
N5 0.3 0.0 0.2 0.460 -0.477 -1.246
C6 -0.7 0.8 0.5 0.375 0.071 -2.529
F7 0.5 -0.5 -0.4 1.090 -0.657 -3.379
F8 -0.3 -0.2 -0.1 -0.890 0.106 -2.949
F9 0.3 0.2 0.0 0.827 1.343 -2.627
C10 -0.9 -0.7 -0.6 0.894 1.259 0.417
O11 0.6 0.2 -0.1 2.074 1.024 0.426
O12 0.7 1.0 0.9 0.341 2.335 0.990
H13 0.4 0.0 -0.1 -2.426 -0.884 2.107
H14 1.0 -0.2 -0.3 -2.592 0.503 0.895
H15 26.5 25.6 -39.7 -0.385 -2.141 2.238
H16 21.5 12.6 0.8 1.058 -1.205 1.830
H17 8.6 -9.2 -21.4 0.381 -2.324 0.656
H18 0.8 0.9 -0.8 -0.938 0.952 -0.636
H19 -0.5 0.0 0.0 1.434 -0.661 -1.029
H20 -0.7 -0.4 -0.4 1.060 2.838 1.395

COCC(=O)OCc1ccc(C)cc1

Energy above the relaxed shape: 32.1 kcal/mol

atom Fx Fy Fz x y z
C1 -0.3 -0.4 -0.3 3.135 0.625 2.843
O2 -0.2 -0.1 -0.5 3.979 0.299 1.753
C3 0.7 0.1 0.3 3.333 -0.442 0.767
C4 0.0 -0.2 -0.1 2.393 0.377 -0.097
O5 -0.4 0.4 0.2 2.086 1.525 0.086
O6 -0.5 0.1 -0.1 1.945 -0.384 -1.108
C7 0.9 -2.2 -1.6 0.963 0.234 -1.975
C8 20.8 -1.3 -10.1 -0.422 0.064 -1.429
C9 0.9 -2.1 -1.6 -1.125 -1.116 -1.660
C10 -7.4 -21.8 -6.7 -2.399 -1.295 -1.138
C11 -28.7 -99.9 -34.2 -3.006 -0.297 -0.376
C12 3.1 7.7 2.2 -4.397 -0.476 0.161
C13 -118.8 190.9 148.3 -2.206 0.726 -0.266
C14 100.7 -14.4 -54.6 -1.020 1.063 -0.664
H15 0.1 0.0 0.0 2.718 -0.283 3.289
H16 0.0 0.3 0.4 3.755 1.131 3.575
H17 0.0 0.1 0.0 2.324 1.283 2.533
H18 0.0 0.1 0.2 4.095 -0.872 0.118
H19 0.0 -0.2 -0.1 2.752 -1.270 1.191
H20 0.7 0.0 -0.4 1.077 -0.288 -2.920
H21 0.0 -0.1 0.1 1.216 1.284 -2.097
H22 -0.4 0.8 0.6 -0.670 -1.902 -2.251
H23 1.3 -2.4 -1.8 -2.930 -2.219 -1.325
H24 1.1 0.4 0.1 -5.138 -0.127 -0.559
H25 0.5 0.5 -0.4 -4.538 0.089 1.081
H26 2.0 0.6 -0.7 -4.606 -1.525 0.367
H27 32.2 -56.7 -42.9 -2.749 1.666 0.447
H28 -8.3 -0.2 4.0 -0.475 1.976 -0.465

CSC=C=CCN

Energy above the relaxed shape: 74.2 kcal/mol

atom Fx Fy Fz x y z
C1 -71.8 -38.0 50.4 -1.479 2.062 0.077
S2 79.6 101.9 -4.4 0.085 2.623 0.126
C3 -82.6 -94.7 -2.7 1.174 1.382 0.563
C4 -5.0 20.1 14.1 0.787 0.098 0.696
C5 6.4 2.6 20.0 0.290 -1.110 0.873
C6 -47.1 -88.6 337.1 0.298 -2.088 -0.412
N7 100.4 223.3 -352.7 0.693 -1.653 -1.460
H8 24.0 -0.3 -14.0 -2.278 2.821 -0.022
H9 -23.5 -24.1 -21.6 -1.475 1.320 -0.670
H10 5.6 -4.9 -15.2 -1.763 1.618 1.060
H11 63.2 30.8 7.0 2.151 1.558 0.760
H12 12.9 13.3 -50.5 -0.050 -1.464 1.937
H13 -61.4 -29.0 -9.9 -0.681 -2.380 -0.381
H14 -5.0 -1.0 -12.9 0.896 -2.921 0.011
H15 -3.8 -34.1 22.5 1.615 -1.186 -1.574
H16 8.2 -77.4 32.9 0.210 -0.681 -1.861

CC[C@H]1O[C@H]1C(C)=O

Energy above the relaxed shape: 6.2 kcal/mol

atom Fx Fy Fz x y z
C1 0.3 19.4 -27.6 -1.059 -0.463 2.007
C2 10.1 47.3 42.1 0.223 -0.785 1.189
C3 -26.2 -38.8 23.7 0.915 0.540 0.793
O4 34.7 -6.9 -10.7 1.807 0.474 -0.283
C5 -16.3 56.7 -1.2 0.625 1.182 -0.477
C6 -9.5 -1.0 2.8 -0.385 0.660 -1.448
C7 -49.5 3.0 -30.4 0.094 -0.418 -2.371
O8 11.2 -3.5 -0.8 -1.508 1.130 -1.465
H9 16.4 -14.9 15.9 -1.774 0.130 1.364
H10 -6.8 -9.1 4.1 -1.541 -1.373 2.307
H11 2.1 -2.4 -3.1 -0.848 0.132 2.899
H12 -8.8 0.2 -10.4 0.941 -1.343 1.819
H13 -4.4 -19.9 -22.5 -0.026 -1.315 0.316
H14 1.9 3.5 -2.9 1.222 1.144 1.641
H15 -1.5 -28.3 -3.6 0.717 2.307 -0.488
H16 29.6 10.0 19.4 -0.801 -0.798 -2.970
=====

One line further up contains "1.525 0.086". Quote it in full.

O5 -0.4 0.4 0.2 2.086 1.525 0.086

Water Care

Quick Guide on How to Lower Ammonia Levels in Fish Tank (2025)

When setting up a fish tank, it’s essential to consider the water quality. Excessive amounts of certain chemicals like ammonia and nitrates can harm your fish’s health, as can low oxygen levels. It’s important to acknowledge that proper care, maintenance, and testing can prevent the harmful accumulation (or deficiency) of these critical chemicals in your fish’s habitat. We have gathered crucial advice, information, and support on how to reduce ammonia levels in fish tanks. Keep reading for further details!

Article Summary

  • Ammonia (NH3) is produced naturally in the fish tank through fish waste, organic matter breakdown, and uneaten food, and it can be harmful to your aquatic friends.
  • You can measure ammonia levels in your aquarium using an ammonia test kit, typically in the form of test strips.
  • To lower ammonia levels naturally, you can perform partial water changes, improve filtration, increase aeration, and consider upgrading to a larger tank if overstocked.

What is Ammonia?

Fish Tank With Tropical Coral Reef Aquarium
Tropical Coral Reef Aquarium

Known in the chemistry world as NH3, ammonia is produced naturally in the fish tank through fish waste, as well as the breakdown of organic matter such as dead fish, dead plants, and uneaten food.

In the terrestrial environment this nitrogen is important to the growth of plants as part of the nitrogen cycle, but in your fish tank it can cause nothing but problems!

Measuring Ammonia Levels

Ammonia levels are typically measured using an aquarium test kit, which can let you know exactly how much ammonia is present in your fish tank along with checking the pH scale of your water.

In most instances this ammonia test kit consists of a simple strip which you dip into your tank, which then produces a color of varying grade

Beneficial Bacteria

In normal circumstances, there are beneficial bacteria in the fish tank which can get rid of ammonia over time.

However, when there is too much ammonia for this natural system, it can lead to serious problems for your fish and aquarium plants such as toxic shock.

The process of ammonia reduction by beneficial bacteria actually produces its own harmful byproduct, known as nitrates, which are then broken down in turn by a second group of good bacteria.

Water Test Kits

Ammonia and nitrite are two things that most test kits will measure, as they can both negatively impact the health of your aquarium when left unchecked.

This two-step biological filtration process of the aquarium nitrogen cycle is incredibly important when designing and maintaining a healthy tank in the long term, as it may take time for each of these healthy bacteria to reach the appropriate level in your aquarium.

Why is it Important to Reduce Ammonia in Your Aquarium?

When your tank becomes cloudy and has an ammonia problem, your fish will likely be the first affected.

Initially it may be hard to notice, but over time the symptoms of ammonia poisoning will become more and more hard to avoid, until it can be too late and they die of toxic shock.

The signs and symptoms of this incredibly painful illness are listed and described later on in the article, but suffice it to say it’s not pretty!

Additionally, it’s not just the fish but the plants, invertebrates, and eventually even the bacteria who get harmed by all the ammonia present in your tank.

None of these organisms work well in this type of dangerous environment, and lowering the nitrite and ammonia level to a safe metric of 0ppm is important for the health of all of your aquatic friends.

Where Ammonia in Fish Tank Comes From

Small Goldfish Aquarium
Small Goldfish Aquarium

Fish waste (ie feces) will naturally release ammonia, and can accumulate rapidly over time without a proper filtration setup and water flow in your tank.

Considering that each fish (as well as the invertebrates in your tank!) produces its own separate amount of waste, we have to look at just how much of each is actually appropriate for the tank we want in order to keep the ammonia level down.


It’s important to consider just how many fish you want to have in your tank at one time when first setting up your aquarium, as too small of a tank with too many fish can quickly lead to elevated ammonia levels..

Ammonia from uneaten food

Uneaten food produces ammonia as well. While some people like to think that they’re doing their fishy friends a favor by throwing a little extra in at feeding time, this extra food will likely go uneaten and begin to break down rapidly.

Over time, the food releases ammonia into the water as it breaks down, contributing to the overall ammonia level in the fish tank.

Remove Uneaten Food

When feeding fish, and especially when feeding them something that they may never have had before such as human foods, try to remove any uneaten food that is still present inside the tank after 30 minutes have passed.

This will ensure that the uneaten fish food isn’t missed and doesn’t wind up becoming another cause of a high ammonia level in the fish tank.

Dead Organisms

Dead plants, invertebrates, and fish produce ammonia as well when they begin to decay. Dead fish are usually pretty easy to spot, and will either sit motionless on the bottom of the tank, or begin to float towards the surface.

Over time, they’ll produce a nasty smell and may begin to bloat as they fill with ammonia gas, so it is best to remove the dead fish from the aquarium as soon as possible.

While it’s typically obvious to notice our once-live friends no longer moving, with invertebrates it can be a bit trickier.

Check for signs of life

If you have something like a snail or other slow-moving critter, try to make note of where it is in the tank if you suspect something.

If after a few hours it still hasn’t moved, try to poke it for a reaction. If still not seeing any movement after a day or two, consider removing the poor creature from the tank to reduce ammonia risk.

Other Causes of High Ammonia Levels

Fish Near Filter Tube
Fish Near Filter Tube

In addition to the natural causes of ammonia such as dead and decaying organic matter and fish waste, there can be some artificial causes of the aquarium ammonia being too high as well.

Several different factors can each lead to potentially high levels of ammonia, and are usually fairly easy to remedy with proper attention to detail.


Too little filtration power can be a major cause of ammonia buildup in the tank…

The best way to ensure that you meet the proper needs of your particular setup is to talk to your local pet store, or wherever it is that you’re purchasing your fish, and determine their individual needs regarding waste production

In a pinch, ammonia-specific filter pads can provide a quick method of reducing ammonia levels.

However, it’s unlikely that when an emergency actually happens you’ll be able to find one lying around, so make sure to place them somewhere easily accessible!

Additionally, be sure to remove expended pads and filter media once they’ve made it through their cycle of use (which is usually stated somewhere on the packaging.)


In general, a larger tank will require stronger filters in order to reduce ammonia levels to that proper 0 parts per million and keep those healthy fish safe in the long run.

Cycling tank water

Cycling your water is a way of jumpstarting a new tank by introducing some form of ammonia, be it through drops, food, or even dead matter, in order to start off those beneficial bacteria in the process of the nitrogen cycle.

However, if this cycle is still happening when you first add your fish it can lead to high ammonia levels that are dangerous for them.

Here’s an informative video about fish tank water cycling

How to Cycle a Fish Tank FAST!

Allowing your tank to properly cycle through the initial processes of the nitrogen cycle is key to a healthy tank.

This process involves ammonia levels rising and falling over time as they are converted to nitrites. Again remember that it takes time for the beneficial bacteria to reach their maximum reducing capacity, so be patient!


With more fish comes more waste! Putting too many fish in too small of a space, or too many at one time can be dangerous. Your tank’s bacteria need time to adjust the levels of ammonia and nitrates to safe levels, otherwise they can become overwhelmed.

Most fish have a specific amount of gallons of water that they require in order to prevent ammonia poisoning, and exceeding this limit is a sure fire way to create an ammonia problem in your tank.


Make sure to do your research when looking into the fish and invertebrates you’d like to add. Dumping water and animals into the tank all at once and hoping for the best is a sure way to create future problems!

How Ammonia Affects Fish in Fish Tanks

Fish Swimming Close
Fish Swimming Close

As an invisible opponent, it can be hard to see ammonia at work in the tank.

However, over time and with too high of an ammonia level, you’ll begin to see your fish behaving in odd ways, showing signs and symptoms of ammonia shock, which are described later in the article.

The natural cellular processes that most organisms use to stay alive (such as respiration, circulation, and digestion) can’t handle this high ammonia level and will begin to break down over time.

This may present as altered behavior, painful looking discoloration, fins rotting, and eventually the death of your fish and other organisms in the tank.

What is The Acceptable Ammonia Level in a Fish Tank?

The answer to this is 0 parts per million of ammonia to water within the tank. While we may wish that we could have some leeway in this metric, it’s important to note that even levels as low as 2ppm can lead to serious harm for your fish.

The bare minimum that could be survivable above this 0 benchmark is 0.5, but even this is still cutting it dangerously close to toxic levels.

This rule goes for both saltwater and freshwater aquariums, as both types of fish still require a safely low to not-present level of ammonia in order to live a healthy life.

In fact, marine organisms in a saltwater tank are more likely to be sensitive to fish adapted to freshwater, who have grown to be more adaptable to the variable conditions in lakes and ponds

How to Lower Ammonia Levels in Fish Tank Naturally

If all of the negative consequences sound rather dire and hard to remedy, don’t worry! There are quite a few options when one wants to get rid of ammonia in their aquarium water. These include:

Partial Water Change

Aquarium Water Change
Aquarium Water Change

Considered a part of a typical care regimen regardless of high ammonia levels, water changes are a quick and easy way to drop the ammonia level in your tank.

The general principle is to take out some of the old water and add in new, freshwater but there are a few key things to keep in mind with a partial water change.

  1. The first step is to remove around 30% of your tank water, preferably without disturbing the bottom and kicking up any harmful substrates along with not harming any of your fish in the process.
  2. Next, take that same amount of freshwater (this can even be tap water,) adding in water conditioner, and allow it to reach the same temperature as the water in the rest of the tank.
  3. Lastly, add this water back into the tank and you’re good to go!

Hopefully, this 30% swap should create at least a 30% reduction in the aquarium ammonia level, and can be done multiple times to see more of a decrease.

Improve the Filtration

Another option that is relatively quick and easy is simply beefing up the existing filtration in your tank, typically by purchasing stronger filters, or potentially adding more. Improving the filtration of your tank not only reduces ammonia buildup but also lessens algae blooms in your fish tank.

Look at whatever aquarium filter you already have and determine if you’d like to simply purchase more of the same, or consider replacing it all together with something more effective.

Increase Aeration

Adding air pumps, air stones, and bubblers can increase the amount of water flow through your tank, upping the oxygen levels while causing settled sediments to be moved more rapidly through your filters.

Considering that ammonia itself is a dissolved gas, adding in more air flow can allow this to move up and out of your tank through the surface.

Upgrade to a Bigger Tank

If you have more fish than the size of your tank can handle, a somewhat longer term solution can be to start the process of developing beneficial bacteria over again with a new tank that is a better fit for your fish.

The Non-Natural Way: Neutralizing Drops

Neutralizing Drops

With just a few drops, these wonders can serve to protect your fish from the harmful effects of ammonia poisoning when levels have gotten too high.

As an important note, these are not actual ammonia removers, but each drop detoxifies ammonia already present in the tank.

Think of these as chemical pH adjusters, rather than a way to reduce ammonia itself.

How to Lower Ammonia Levels in a New Fish Tank

Aquarium Without Fish
Aquarium Without Fish

In a new fish tank, it’s important to start things off by cycling nitrogen through your tank and allowing the beneficial bacteria to begin the processing of lowering ammonia levels naturally.

Artificially causing an ammonia spike may seem silly, but this will signal the beneficial bacteria present in the substrate of your fish tank that it’s time to kick off the nitrogen cycle, and they’ll begin reducing this into nitrates.

This, in turn signals other beneficial bacteria to begin further reducing that nitrate present in the fish tank to a safe level.

These nitrifying bacteria are a critical component, and it’s important to make sure that they have the proper amount of time to fully reduce the ammonia in a fish tank to nitrate and nitrite before proceeding.


Ensuring that this whole cycle has time to complete several times over(typically over the course of 3-6 weeks,) is critical before adding any additional fish into your fish tank and potentially overwhelming the beneficial bacteria.

How To Lower Ammonia Levels in a Freshwater Fish Tank

All of the above methods can be used, and pay special attention to your fish when using tap water.

Some cities may have different allowances with regards to levels of chemicals such as fluoride and chlorine, which may necessitate the use of dechlorinating agents and other water treatment.

How To Lower Ammonia Levels in a Saltwater Fish Tank

Similar to a freshwater tank, most of the above methods can be used. However, you will need to use additional aquarium salt additives when replacing the water in your tank.

Also be aware that many tropical fish are extra sensitive to changes in the water parameters of your tank and may need to be put into a separate fish tank while your original tank adjusts and reaches safe levels of ammonia.

How Long Does it Take to Get Ammonia Levels Down in a Fish Tank?

In most cases, it will take around 6 weeks for an ammonia spike to settle down to acceptable levels in your tank.

With an efficient biological filter of good bacteria, this can be as little as 2-4 weeks, but it requires patience to fully remove ammonia in a fish tank.

Symptoms of Ammonia Poisoning in the Fish Tank

Ammonia poisoning can look like many other illnesses amongst fish, but there are a few key symptoms to keep an eye out for when assessing the health of your fishy friends.

  • Lethargy – Fish may seem to be moving slowly, or not at all. This is not uncommon during the colder seasons if you have a cold water tank, but when persisting for longer than a few days can be a sign of something wrong.
  • Loss of appetite – Another reason it is important to monitor your fish for 30 minutes after feeding aside from removing uneaten food is to make sure that they’re eating at all
  • Gasping at the surface – This odd behavior is a typical sign of fish distress, as they are attempting to get more oxygen into their system than they currently have
  • Inflamed gills – Reddish, swollen fish gills are a sign that the water quality is reaching unsafe levels and the organs of the fish are becoming damaged by the presence of ammonia in the fish tank.
  • Red streaks or inflammation in the fins
  • Inflamed eyes or anus

Can You Cure Ammonia Poisoning in Fish?

Unfortunately there is no known cure for ammonia poisoning in fish, as well as for the aquatic plants in your tank. The best that we can hope to do is reduce the levels before they show symptoms in the first place.

If they are showing symptoms, it’s best to just monitor them for further health complications until removing them after they pass.


As we’ve seen throughout today’s article, while a high ammonia level in your fish tank can be a serious problem there are several ways to remove and prevent it.

Fostering beneficial bacteria, removing organic waste such as dead fish and old fish food, and adding additional filtration are all a good start, with consistent partial water change providing a good measure of ammonia reduction.

Feel Free To Share!

As always we hope that you’ve enjoyed today’s article and that it has helped you figure out how to solve your ammonia problems.

If you found this information useful, feel free to pass it along to other fish fanatics in your life and we wish you good luck on your aquarium adventures!